A word from our chairman
Dear Reader,
2020 was a remarkable year in many ways, but undoubtedly one that was dominated by the coronavirus pandemic. The pandemic was an incontrovertible demonstration of the need for continuity of service in our industry. The National Security Council described the energy and energy distribution sector as ‘crucial’ and described our services as ‘essential’ to looking after the vital needs of the population. More than ever in 2020, Fluvius and the services it provides in all utility sectors were at the beating heart of society.
The pandemic and the guidelines issued by the Security Council initially forced us to put a large part of our activities on hold. However, we were soon making every effort to ensure the continuity of services. This happened in stages, in accordance with what was possible or allowed. The safety of our organisation, our employees and our customers was paramount in that process. Last year, Fluvius was able to count and rely on the unconditional readiness and staunch professionalism of all its employees. I wish to give my sincere thanks and appreciation for that, and I look forward, together with you, in hope towards a world without coronavirus.
In the meantime, we didn’t stand still in 2020 in other areas either. We continued to build a common culture within our company. We also worked hard on the further integration of processes and IT systems. These shared efforts are enabling Fluvius to deliver constantly improving services at lower costs.
We are reinforcing this aim by clearly delineating our core tasks and clearly defining where our focus lies. We want to:
- be the multi-utility operator of public grids in the public domain, for electricity, natural gas, heat, public lighting, data and telecoms, sewerage and water
- manage the associated data platforms
# Bonds broken and formed, computed (isolated molecules, 298.15 K, bond dissociation enthalpies in kJ/mol, ±2 kJ/mol)

O=C(O)c1ncccn1 + [H][H] -> O + O=Cc1ncccn1
Broken: O-C in O=C(O)c1ncccn1 459, H-H in [H][H] 435
Formed: O-H in O 496, C-H in O=Cc1ncccn1 382
ΔH = 894 - 878 = 16 kJ/mol
Back to the article.
- help the municipalities to realise their energy saving projects
- and reliably perform the public service obligations that the government expects of us.
As a specialist in the energy sector, Fluvius plays a crucial role in the transition to a sustainable energy mix. We will continue to take this responsibility
Fluvius has also drawn up a ‘vision memorandum’ on the network operation of the future. The leaders of the world have important choices to make, which will determine how our Earth will look in 30 years’ time. Europe is committed to becoming climate-neutral by 2050.
This target has an impact on the lives of everyone in Flanders. Zero emission essentially means a shift to a sustainable energy mix, in which electricity will become increasingly important. Smart meters are an indispensable instrument in this transition. As a specialist in the energy sector, Fluvius has a crucial role to play in all this, a responsibility which we must bear and which we will bear.
However, we will not be doing it alone: it’s not for nothing that ‘stronger together’ is one of the Fluvius values. We stand close beside the local authorities, with whom we work together on climate neutrality. We listen to their needs in relation to the climate targets and the transition to sustainable energy, and respond to them with appropriate initiatives and know-how. Examples include:
- switching public lighting to LEDs, an area in which we made decisive steps in 2020
- building heating networks
- continuing to expand the sewer system and stormwater management in order to cope with climate change
- future-proofing our energy networks via digitisation and automation
- enhancing our data net and thus responding to the growing demand for safe and reliable data traffic.
You will find the results in this annual report. I am convinced that Fluvius, together with all its partners and employees, will maintain this momentum in the years to come.
Piet Buyse
Chair of Board of Directors